# ECo2Si2 (I4/mmm), E = Th, U, Np and Pu (computed, ±0.07 eV per atom)

compound: ThCo2Si2, UCo2Si2, NpCo2Si2, PuCo2Si2
a (Å): 4.003, 3.884, 3.865, 3.861
c (Å): 9.720, 9.610, 9.783, 9.852
energy of formation (eV per formula unit): -4.07, -3.37, -3.30, -3.58

---

# CaQ4O8 (R-3m), Q = Ti, Fe, Co and Ni (±0.03 eV per atom)

compound  a (Å)  c (Å)   volume per formula unit (Å³)  Q–O distance (Å)  energy of formation (eV per formula unit)
CaTi4O8   5.904  16.731  168.4                         1.97              −41.34
CaFe4O8   5.726  16.658  157.7                         1.91              −22.12
CaCo4O8   5.583  16.327  146.9                         1.87              −19.71
CaNi4O8   5.664  16.624  154.0                         1.87              −17.37

Write out the material before this again, unchanged.

# ECo2Si2 (I4/mmm), E = Th, U, Np and Pu (computed, ±0.07 eV per atom)

compound: ThCo2Si2, UCo2Si2, NpCo2Si2, PuCo2Si2
a (Å): 4.003, 3.884, 3.865, 3.861
c (Å): 9.720, 9.610, 9.783, 9.852
energy of formation (eV per formula unit): -4.07, -3.37, -3.30, -3.58

---

# CaQ4O8 (R-3m), Q = Ti, Fe, Co and Ni (±0.03 eV per atom)

compound  a (Å)  c (Å)   volume per formula unit (Å³)  Q–O distance (Å)  energy of formation (eV per formula unit)
CaTi4O8   5.904  16.731  168.4                         1.97              −41.34
CaFe4O8   5.726  16.658  157.7                         1.91              −22.12
CaCo4O8   5.583  16.327  146.9                         1.87              −19.71
CaNi4O8   5.664  16.624  154.0                         1.87              −17.37